~~~
Conformers, calculated (gas phase, atoms numbered as in the SMILES, hydrogens last, ±0.1 kcal/mol)

**C/C([SiH3])=C\C(=O)O**

| conformer | shape | energy above the lowest (kcal/mol) |
| --- | --- | --- |
| 1 | C2-C4-C5-O6 -10°; C4-C5-O7-H15 180° | 0.00 |
| 2 | C2-C4-C5-O6 170°; C4-C5-O7-H15 -180° | 1.43 |
| 3 | C2-C4-C5-O6 13°; C4-C5-O7-H15 2° | 5.09 |
| 4 | C2-C4-C5-O6 -131°; C4-C5-O7-H15 4° | 6.23 |

**c1nc2c(c3c1CCCC3)CSCC2**

| conformer | shape | energy above the lowest (kcal/mol) |
| --- | --- | --- |
| 1 | differs in other angles | 0.00 |
| 2 | differs in other angles | 3.51 |
~~~

Write out the material further up again, unchanged.

Conformers, calculated (gas phase, atoms numbered as in the SMILES, hydrogens last, ±0.1 kcal/mol)

**C/C([SiH3])=C\C(=O)O**

| conformer | shape | energy above the lowest (kcal/mol) |
| --- | --- | --- |
| 1 | C2-C4-C5-O6 -10°; C4-C5-O7-H15 180° | 0.00 |
| 2 | C2-C4-C5-O6 170°; C4-C5-O7-H15 -180° | 1.43 |
| 3 | C2-C4-C5-O6 13°; C4-C5-O7-H15 2° | 5.09 |
| 4 | C2-C4-C5-O6 -131°; C4-C5-O7-H15 4° | 6.23 |

**c1nc2c(c3c1CCCC3)CSCC2**

| conformer | shape | energy above the lowest (kcal/mol) |
| --- | --- | --- |
| 1 | differs in other angles | 0.00 |
| 2 | differs in other angles | 3.51 |

Industry Reviews - P20

I have everything plugged into it and simply find our music to be more
dynamic and alive. Greater separation and resolution…and all with no hint of harshness or whatever. No glare
or grit. But, more visceral and, well... more overall engagingly so….Bass seems to go lower with a wonderful
sense of tightness… or rightness, especially as evident from the subs in the Vandersteens. Slam and punch,
texture and presence. Palpable as all get out, and, as I said, texture… oh man… where there is, there is...
texture. Simply put, we love the P20 and cannot recommend it highly enough. It not only gets you clean AC,
it gets you stable AC at the voltage you want. I know there is more to go into here, that we are really only
scratching the surface with the P20's options, but then I am at that point where I would rather listen to
music then play with gear. Plug and Play.
Positive Feedback
Dave Clark

The P20 and P15 series products connect live and reproduced sound in a
that cannot be achieved any other way if dirty power is a culprit, and dirty power is almost always a
If you are planning to build a great system, addressing the very element that brings these inanimate boxes
life, these products should be a priority. Your music will thank you.
Positive Feedback
Greg Petan

I loved the P10, but the P20 offered all of that and a lower noise
floor with even better transient response on dense classical music passages (massed strings), percussion
notes occupying the space between the lowest octaves and improved vocal inflection, never mind an even more
effortless sense of breathing to amps and preamps. Throw in twice the number of output devices and double
the power-supply storage of the P10 and upgrading became a no-brainer.
Rafe Arnott

I'm no stranger to PS Audio's line of Power Plant AC regenerators.
About 20 years ago they introduced their first Power Plant, the P300, and I was one of the first to purchase
a unit…. when I connected my front-end gear into it I just about had a heart attack. Here was the sound I
was searching for! Would it be necessary to provide specifics on how my system sounded better with my system
connected to the P20 versus how it sounded when not connected? I'd end up reciting a litany of audiophile
approved characteristics, all positive, such as an increased frequency response in both the highs and lows,
a more transparent midrange, greater attack, longer decay times, a larger, deeper, more detailed and more
properly drawn to scale soundstage when appropriate, a sense of increased dynamics, both of the micro- and
macro- types, and especially a blacker background. I think that last characteristic is one that I noticed
most often when evaluating the P20, that the background of my system was completely silent. I had a tough
time realizing whether my linestage's mute button was activated or not. Those with any type of experience
using a high-end system will know that a black background can lead to all sorts of other positive
characteristics, especially a system's inner resolution, dynamic and transient performance, and a perceived
increase in the extension of its highest frequencies. The new PS Audio DirectStream Power Plant 20 AC
Regenerator takes what was good with those older Power Plants, and the engineers and designers seem to have
been able to boost the performance of what seemed like simple devices (they're not) and make them even
Enjoy the Music
Tom Lyle

How does the DirectStream Power Plant 20 compare, sonically, to the
P10 Power Plant?... I did do some comparative listening. The P20 sounded noticeably better, in all the same
ways: naturalness, detail, image precision, soundstage depth and width. I've come to consider my
P10 Power Plant an essential reviewing tool, less because of the improvement it makes in the sound—although
that is, of course, important—than because it levels the playing field for the equipment I review, ensuring
the same, high-quality power for all the components I compare. There's much to be said for those magical
late-night listening sessions when everything sounds magical, in part because the AC supply is quiet.
Assuming it's powerful enough and doesn't limit current, a well-designed AC regenerator can provide the same
quality of sound all the time.
Jim Austin

I'm gonna violate the prime directive and tell you to get one. You
won't be able to un-hear it, and you won't be able to live without it. So be ready to pull the trigger when
you take the test drive. Consider yourself warned. It's that good.
Tone Audio
Jeff Dorgay

Tone, and timbre of instruments are spot-on, with wood-bodied ones in
particular in possession of the proper scale, weight, and resonance that I associate with real acoustic
guitars. Organ, and piano notes are mellifluous, and the slide guitar, and horn arrangements have a
burnished, brassy flavor. Opting in to the P20, the already big, hip-shaking bottom end seems to swell in
size, and weight, with a deeper tonal shading now coming through. Vocals take on a sweeping, more expansive
quality to the air volume surrounding the physical arrangement of singers, and a more chesty composition to
the character of the oral discourse. This was a scenario that continued to play out every time I listened to
a track off Tidal, closed the lid on a CD, or dropped the needle on an LP: everything that was pulling me
deeper into the listening experience, into the meaning of the artists intent through the recorded medium -
be it digital or analog - was enhanced through the P20. If the P10 was helping sink me into the depths of the
song, the P20 was like throwing an anchor, and chain around my legs as I sank down. It seems that with this
latest (and largest) edition to the company's regenerator line (a new DirectStream Power Plant 15, and 12
have been unveiled since I received the P20), PS Audio has taken everything I've come to expect, and
appreciate from the P10, and improved upon it wholesale.
Part Time Audiophile
Rafe Arnott

Were it not for PS Audio's regenerators, I'd be out of business